Update a Customer

Use this method to update an existing Customer in Komet Sales.

Valid Tokens: Company.


URL: https://api.kometsales.com/api/customer.update

Method: POST

Content-Type: application/JSON

authenticationToken (required)(string:50)

Komet Sales security token.

customerId (required)(integer:20)

Komet Sales internal Customer ID.

You can get this value from the customer.list API method.

name (required)(string:200)

Customer’s name.

active (optional)(boolean:1)

If the Customer is active.

Valid values: 1 = Active = 0 = Inactive.

code (optional)(string:10)

Customer code.

type (optional)(integer:20)

Komet Sales internal Customer-Type ID.

This ID must belong to one of the customer-type IDs from the company.

Since this list doesn't come from an API method yet, you must contact the Komet Sales team to get this list of IDs.

locationCodes (optional) (string:50)

The Location code from Locations associated to the Customer.

Only applies to Multi-Location companies.

The location codes must be separated by colons.

All the existing values will be overridden.

phone (optional)(string:20)

Customer’s phone number.


Require payment upon confirmation.

Valid values: 1 = Yes | 0 No


The finance charge percentage.

Do not include the % symbol.


Customer group name. 

fax (optional)(string:20)

Fax number.

website (optional)(string:50)

Customer’s web site address.

terms (optional)(string:50)

Payment Terms.

For example: Net 7, Net 15, Net 30, etc.

emailForInvoices (optional)(string:200)

Email addresses where the system will send Invoices.

Separate email addresses with a semicolon.

emailForStatements (optional)(string:200)

Email addresses where the system will send Statements.

Separate email addresses with a semicolon.

creditHold (optional)(boolean:1)

Place the Customer on hold.

Unrelated to the piece above, a table of results:
Crystal structure (computed, from a machine-learned potential, ±3 kJ/mol per atom)

### EuFeBiHfO6
Space group P1 (No. 1), 10 atoms in the conventional cell
Cell: a = 5.659 Å, b = 5.666 Å, c = 5.725 Å, α = 118.70 °, β = 91.10 °, γ = 119.60 °
Eu ×1 at 0.2509 0.4949 0.7459; neighbours 11 O at 2.42–3.05 Å
Hf ×1 at 0.4897 0.9926 0.4825; neighbours 6 O at 2.00–2.16 Å
Fe ×1 at 0.0093 0.9935 0.0029; neighbours 6 O at 1.95–2.10 Å
Bi ×1 at 0.7478 0.3949 0.1413; neighbours 5 O at 2.29–2.32 Å
O ×1 at 0.2040 0.5005 0.2210; neighbours 1 Hf at 2.02 Å, 1 Fe at 2.10 Å, 1 Bi at 2.32 Å, 2 Eu at 2.72–3.03 Å
O ×1 at 0.7851 0.5117 0.8051; neighbours 1 Fe at 1.97 Å, 1 Hf at 2.16 Å, 1 Bi at 2.30 Å, 2 Eu at 2.71–2.98 Å
O ×1 at 0.2959 0.0182 0.8075; neighbours 1 Fe at 1.97 Å, 1 Hf at 2.16 Å, 1 Bi at 2.29 Å, 2 Eu at 2.69–3.01 Å
O ×1 at 0.7164 0.0158 0.2168; neighbours 1 Hf at 2.02 Å, 1 Fe at 2.10 Å, 1 Bi at 2.31 Å, 2 Eu at 2.71–3.05 Å
O ×1 at 0.7584 0.0038 0.7538; neighbours 1 Fe at 2.03 Å, 1 Hf at 2.11 Å, 1 Bi at 2.29 Å, 2 Eu at 2.82–2.87 Å
O ×1 at 0.2424 0.0743 0.3234; neighbours 1 Fe at 1.95 Å, 1 Hf at 2.00 Å, 1 Eu at 2.42 Å
Volume 131.9 Å³ per formula unit, formation energy -2448 kJ/mol


KEuFeBiO6
Space group P1 (No. 1), 10 atoms in the conventional cell
Cell: a = 5.604 Å, b = 5.608 Å, c = 5.638 Å, α = 119.03 °, β = 119.52 °, γ = 90.48 °
K ×1 at 0.7492 0.2446 0.4947
Eu ×1 at 0.2749 0.7252 0.4988
Fe ×1 at 0.5016 0.4931 0.9989
Bi ×1 at 0.0026 0.9983 0.0003
O ×1 at 0.2720 0.3079 0.5081
O ×1 at 0.6947 0.7235 0.4935
O ×1 at 0.6597 0.1695 0.9476
O ×1 at 0.2892 0.7837 0.9517
O ×1 at 0.8596 0.7384 0.1047
O ×1 at 0.1965 0.3156 0.0016
Volume 127.5 Å³ per formula unit, formation energy -1805 kJ/mol

* * *

## Crystal structures (computed, from a machine-learned potential, ±5 kJ/mol per atom)

ZrCo2Zn20
Space group Fd-3m (No. 227), 184 atoms in the conventional cell
Cell: a = 13.824 Å
Zr ×8; neighbours 16 Zn at 2.99–3.04 Å
Zn ×96; neighbours 10 Zn at 2.55–2.94 Å, 1 Co at 2.70 Å, 1 Zr at 3.04 Å
Zn ×48; neighbours 2 Co at 2.45 Å, 10 Zn at 2.61–2.73 Å
Zn ×16; neighbours 12 Zn at 2.94 Å, 2 Zr at 2.99 Å
Co ×16; neighbours 12 Zn at 2.45–2.70 Å
Volume 330.2 Å³ per formula unit, formation energy -387 kJ/mol

---

PrFeGe2O7
Space group P2_1/c (No. 14), 44 atoms in the conventional cell
Cell: a = 7.208 Å, b = 6.614 Å, c = 12.948 Å, β = 117.20 °
Pr ×4; neighbours 9 O at 2.35–2.69 Å
Fe ×4; neighbours 5 O at 1.90–2.02 Å
Ge ×4; neighbours 4 O at 1.71–1.77 Å
Ge ×4; neighbours 4 O at 1.74–1.79 Å
O ×4; neighbours 1 Ge at 1.74 Å, 1 Fe at 1.99 Å, 1 Pr at 2.64 Å
O ×4; neighbours 1 Ge at 1.73 Å, 1 Fe at 1.90 Å, 1 Pr at 2.37 Å
O ×4; neighbours 2 Ge at 1.77–1.79 Å, 1 Pr at 2.69 Å
O ×4; neighbours 1 Ge at 1.77 Å, 1 Fe at 1.96 Å, 2 Pr at 2.55–2.64 Å
O ×4; neighbours 1 Ge at 1.71 Å, 2 Pr at 2.35–2.45 Å
O ×4; neighbours 1 Ge at 1.74 Å, 1 Fe at 2.02 Å, 1 Pr at 2.48 Å
O ×4; neighbours 1 Ge at 1.75 Å, 1 Fe at 1.90 Å, 1 Pr at 2.53 Å
Volume 137.3 Å³ per formula unit, formation energy -2538 kJ/mol

---

SmDyHg2
Space group Fm-3m (No. 225), 16 atoms in the conventional cell
Cell: a = 7.386 Å
Sm ×4; neighbours 8 Hg at 3.20 Å, 6 Dy at 3.69 Å
Dy ×4; neighbours 8 Hg at 3.20 Å, 6 Sm at 3.69 Å
Hg ×8; neighbours 4 Dy at 3.20 Å, 4 Sm at 3.20 Å
Volume 100.7 Å³ per formula unit, formation energy -252 kJ/mol

---

MnPO4
Space group C2/c (No. 15), 96 atoms in the conventional cell
Cell: a = 17.561 Å, b = 4.801 Å, c = 15.068 Å, β = 118.61 °
Mn ×8; neighbours 5 O at 1.84–2.08 Å
Mn ×4; neighbours 4 O at 1.84–1.93 Å

Valid values: 1 = Yes | 0 = No

creditLimit (optional)(decimal:10,2)

Customer credit limit.

If this field is empty, the Customer will have no credit limit.

paymentMethod (optional)(string:50)

Payment method name.

You can get this value from the payment.method.list API method.

chargeFuelSurcharge (optional)(boolean:1)

Charge Fuel Surcharge to the Customer.

Valid values: 1 = Yes | 0 = No

chargeTax (optional)(boolean:1)

Charge taxes to the Customer.

Valid values: 1 = Yes | 0 = No


Tax Exemption number.

sendInvoiceVia (optional)(string:50)

Channels where the system will send statements.

Separate each value with a comma.

Valid values: e-mail, fax, mail.

sendStatementVia (optional)(string:50)

Channels where the system will send statements.

Separate each value with a comma.

Valid values: e-mail, fax, mail.

defaultPrice (optional)(string:1)

The Customer’s default price.

Valid values: A or B

markupValue (optional)(number: 5)

Markup number to add to the default price.

The unit-type is selected in the markupType field. 

markupType (optional)(string: 1)

Markup unit-type.

Valid values: $ or %

defaultShippingNotes (optional)(string:200)

Default shipping notes or comments that you want to associate to the Customer.

billingStreet (optional)(string:200)

Billing address street.

billingCity (optional)(string:50)

Billing address city.

billingState (optional)(string:50)

Billing address state.

billingZipcode (optional)(string:10)

Billing address Zip Code.

Crystal structures (calculated, ±0.07 eV/atom)

### UCo5Sn
Space group Pnnm (No. 58), 56 atoms in the conventional cell
Cell: a = 10.295 Å, b = 15.981 Å, c = 4.771 Å
U ×4 at 0.6130 0.2470 0.5000; neighbours 15 Co at 2.71–3.28 Å, 4 Sn at 3.21–3.30 Å, 6 U at 4.76–4.84 Å
U ×2 at 0.0000 0.5000 0.5000; neighbours 18 Co at 2.75–3.14 Å, 2 Sn at 3.25 Å, 6 U at 4.76 Å
U ×2 at 0.5000 0.5000 0.0000; neighbours 12 Co at 2.88–3.24 Å, 6 Sn at 3.20–3.24 Å, 6 U at 4.77–4.84 Å
Co ×8 at 0.6350 0.8398 0.2462; neighbours 7 Co at 2.35–2.50 Å, 2 Sn at 2.68 Å, 3 U at 3.14–3.21 Å
Co ×4 at 0.5741 0.1710 0.0000; neighbours 8 Co at 2.44–2.91 Å, 3 U at 2.71–2.84 Å, 1 Sn at 2.75 Å
Co ×8 at 0.7435 0.0907 0.7505; neighbours 7 Co at 2.38–2.51 Å, 2 Sn at 2.66–2.68 Å, 3 U at 3.08–3.24 Å
Co ×4 at 0.3474 0.6540 0.0000; neighbours 7 Co at 2.49–3.24 Å, 3 Sn at 2.54–2.90 Å, 3 U at 2.89–2.92 Å
Co ×4 at 0.7006 0.7182 0.5000; neighbours 7 Co at 2.39–2.54 Å, 2 Sn at 2.69 Å, 3 U at 3.10–3.28 Å
Co ×4 at 0.5421 0.5977 0.5000; neighbours 6 Co at 2.51–3.24 Å, 4 Sn at 2.55–2.91 Å, 3 U at 2.88–2.95 Å
Co ×4 at 0.1902 0.5358 0.0000; neighbours 7 Co at 2.40–2.49 Å, 2 Sn at 2.67 Å, 3 U at 3.14–3.24 Å
Co ×4 at 0.4646 0.9171 0.5000; neighbours 9 Co at 2.44–2.80 Å, 3 U at 2.74 Å
Sn ×4 at 0.5872 0.6921 0.0000; neighbours 10 Co at 2.54–2.86 Å, 4 U at 3.20–3.30 Å
Sn ×4 at 0.6961 0.4453 0.5000; neighbours 10 Co at 2.55–2.91 Å, 4 U at 3.24–3.28 Å
Volume 98.1 Å³ per formula unit, formation energy −0.178 eV/atom

### VCoSn
Space group F-43m (No. 216), 12 atoms in the conventional cell
Cell: a = 5.954 Å
V ×4 at 0.2500 0.7500 0.2500; neighbours 4 Co at 2.58 Å, 4 Sn at 2.58 Å
Co ×4 at 0.0000 0.0000 0.0000; neighbours 4 V at 2.58 Å, 6 Sn at 2.98 Å
Sn ×4 at 0.5000 0.5000 0.5000; neighbours 4 V at 2.58 Å, 6 Co at 2.98 Å
Volume 52.8 Å³ per formula unit, formation energy 0.415 eV/atom

### VCo2Sn
Space group Fm-3m (No. 225), 16 atoms in the conventional cell
Cell: a = 5.997 Å
V ×4 at 0.0000 0.0000 0.0000; neighbours 8 Co at 2.60 Å, 6 Sn at 3.00 Å
Co ×8 at 0.7500 0.2500 0.2500; neighbours 4 V at 2.60 Å, 4 Sn at 2.60 Å, 6 Co at 3.00 Å
Sn ×4 at 0.5000 0.5000 0.5000; neighbours 8 Co at 2.60 Å, 6 V at 3.00 Å
Volume 53.9 Å³ per formula unit, formation energy −0.143 eV/atom

### Y6Co2Sn
Space group Immm (No. 71), 36 atoms in the conventional cell
Cell: a = 9.425 Å, b = 9.609 Å, c = 10.001 Å
Y ×8 at 0.5000 0.7044 0.2369; neighbours 2 Co at 2.71–3.22 Å, 2 Sn at 3.08–3.28 Å, 10 Y at 3.41–4.74 Å
Y ×8 at 0.7826 0.6835 0.0000; neighbours 3 Co at 2.93–3.07 Å, 2 Sn at 3.19–3.67 Å, 10 Y at 3.50–4.10 Å
Y ×8 at 0.3116 0.0000 0.8246; neighbours 3 Co at 2.77–2.92 Å, 10 Y at 3.41–3.70 Å, 1 Sn at 3.42 Å
Co ×4 at 0.0000 0.3418 0.5000; neighbours 8 Y at 2.71–3.07 Å, 1 Co at 3.04 Å, 1 Sn at 3.28 Å
Co ×4 at 0.5000 0.0000 0.6123; neighbours 1 Co at 2.25 Å, 8 Y at 2.77–3.22 Å
Sn ×2 at 0.5000 0.5000 0.5000; neighbours 12 Y at 3.28–3.67 Å
Sn ×2 at 0.0000 0.0000 0.5000; neighbours 8 Y at 3.08–3.19 Å, 2 Co at 3.28 Å
Volume 226.4 Å³ per formula unit, formation energy −0.369 eV/atom

---

Crystal structure (±0.05 eV/atom)

Y7Co6Sn23
Space group P-3m1 (No. 164), 36 atoms in the conventional cell
Cell: a = 9.614 Å, c = 9.797 Å
Y ×1 at 0.0000 0.0000 0.5000
Y ×6 at 0.4781 0.9562 0.1938
Co ×6 at 0.8316 0.6632 0.3008
Sn ×2 at 0.6667 0.3333 0.6133
Sn ×6 at 0.7805 0.5610 0.0456
Sn ×6 at 0.8832 0.1168 0.7760
Sn ×1 at 0.0000 0.0000 0.0000
Sn ×6 at 0.6526 0.6526 0.5000
Sn ×2 at 0.6667 0.3333 0.3198
-- end --

billingCountry (optional)(string:50)

Billing address country.

shippingStreet (optional)(string:200)

Shipping address street.

shippingCity (optional)(string:50)

Shipping address city.

shippingState (optional)(string:50)

Shipping address state.

shippingZipcode (optional)(string:10)

Shipping address Zip Code.

shippingCountry (optional)(string:50)

Shipping address country.

lastSalesDate (optional)(date) 

The last sale date.

Date format: YYYY-MM-DD


Enable FOB price.

Valid values: 1 = Enable | 0 = Disable


The flower Salesperson Komet Sales Login Username.


The plant Salesperson Komet Sales Login Username.

salesPersonCodeForFlowers (optional)(string:20)

The Flower Salesperson code.

You can find the salesperson code in Setup > Users. To learn more, read .

salesPersonCodeForPlants (optional)(string:20)

(a table of results from elsewhere)
Crystal structures (calculated, from a machine-learned potential, ±5 kJ/mol per atom)

### NiPt3
Space group Pm-3m (No. 221), 4 atoms in the conventional cell
Cell: a = 3.826 Å
Ni ×1 at 0.5000 0.5000 0.5000; neighbours 12 Pt at 2.71 Å
Pt ×3 at 0.5000 0.0000 0.0000; neighbours 4 Ni at 2.71 Å, 8 Pt at 2.71 Å
Volume 56.0 Å³ per formula unit, formation energy −40 kJ/mol
Same arrangement of atoms: Ac3Ce, SmY3, MgPd3, Eu3Zr

### Li2Cr2FeSbO8
Space group P1 (No. 1), 56 atoms in the conventional cell
Cell: a = 5.845 Å, b = 9.505 Å, c = 10.126 Å, α = 89.94 °, β = 89.92 °, γ = 89.88 °
Li ×1 at 0.9995 0.9098 0.3340; neighbours 4 O at 1.94–1.96 Å
Li ×1 at 0.9982 0.9968 0.0005; neighbours 4 O at 1.76–1.97 Å
Li ×1 at 0.0016 0.4968 0.0000; neighbours 4 O at 1.77–1.97 Å
Li ×1 at 0.0013 0.4113 0.6666; neighbours 4 O at 1.93–1.97 Å
Li ×1 at 0.4995 0.9090 0.8332; neighbours 4 O at 1.93–1.96 Å
Li ×1 at 0.5017 0.4118 0.1670; neighbours 4 O at 1.92–1.96 Å
Li ×1 at 0.4978 0.9982 0.4995; neighbours 4 O at 1.75–1.96 Å
Li ×1 at 0.5011 0.4974 0.4991; neighbours 4 O at 1.76–1.97 Å
Cr ×1 at 0.0021 0.7199 0.8283; neighbours 6 O at 1.93–2.04 Å
Cr ×1 at 0.7568 0.7211 0.5850; neighbours 6 O at 1.94–2.03 Å
Cr ×1 at 0.7406 0.2199 0.9139; neighbours 6 O at 1.93–2.04 Å
Cr ×1 at 0.5014 0.7219 0.3299; neighbours 6 O at 1.93–2.04 Å
Cr ×1 at 0.4979 0.2203 0.6710; neighbours 6 O at 1.93–2.04 Å
Cr ×1 at 0.2587 0.7206 0.0851; neighbours 6 O at 1.93–2.04 Å
Cr ×1 at 0.2415 0.2217 0.4152; neighbours 6 O at 1.93–2.04 Å
Cr ×1 at 0.2457 0.7213 0.5850; neighbours 6 O at 1.93–2.04 Å
Fe ×1 at 0.9978 0.2218 0.1707; neighbours 6 O at 1.94–2.07 Å
Fe ×1 at 0.7531 0.2221 0.4156; neighbours 6 O at 1.93–2.07 Å
Fe ×1 at 0.7469 0.7206 0.0848; neighbours 6 O at 1.93–2.07 Å
Fe ×1 at 0.2538 0.2203 0.9144; neighbours 6 O at 1.93–2.07 Å
Sb ×1 at 0.0034 0.4968 0.3346; neighbours 6 O at 1.97–2.02 Å
Sb ×1 at 0.9983 0.9941 0.6669; neighbours 6 O at 1.97–2.03 Å
Sb ×1 at 0.5019 0.4951 0.8317; neighbours 6 O at 1.97–2.04 Å
Sb ×1 at 0.4973 0.9945 0.1671; neighbours 6 O at 1.96–2.03 Å
O ×1 at 0.9969 0.1134 0.3339; neighbours 1 Li at 1.94 Å, 2 Fe at 1.94 Å, 1 Cr at 1.95 Å
O ×1 at 0.0008 0.8505 0.5187; neighbours 1 Li at 1.95 Å, 2 Cr at 2.00 Å, 1 Sb at 2.03 Å
O ×1 at 0.9966 0.3110 0.9988; neighbours 1 Li at 1.77 Å, 2 Fe at 1.93 Å, 1 Cr at 1.93 Å
O ×1 at 0.0026 0.8115 0.9991; neighbours 1 Li at 1.76 Å, 1 Fe at 1.93 Å, 2 Cr at 1.93 Å
O ×1 at 0.0069 0.6028 0.1671; neighbours 1 Li at 1.97 Å, 1 Sb at 1.97 Å, 1 Cr at 2.03 Å, 1 Fe at 2.06 Å
O ×1 at 0.9949 0.1008 0.8334; neighbours 1 Li at 1.96 Å, 1 Sb at 1.97 Å, 1 Cr at 2.04 Å, 1 Fe at 2.07 Å
O ×1 at 0.0017 0.6141 0.6658; neighbours 1 Li at 1.93 Å, 3 Cr at 1.93 Å
O ×1 at 0.0043 0.3542 0.4829; neighbours 1 Li at 1.94 Å, 1 Cr at 1.99 Å, 1 Sb at 2.02 Å, 1 Fe at 2.05 Å
O ×1 at 0.7783 0.8486 0.7410; neighbours 1 Li at 1.96 Å, 2 Cr at 2.00 Å, 1 Sb at 2.03 Å
O ×1 at 0.7781 0.3583 0.2601; neighbours 1 Li at 1.94 Å, 1 Sb at 2.01 Å, 2 Fe at 2.04 Å
O ×1 at 0.7467 0.1012 0.5850; neighbours 1 Li at 1.96 Å, 1 Sb at 1.97 Å, 1 Cr at 2.04 Å, 1 Fe at 2.06 Å
O ×1 at 0.7512 0.6049 0.4175; neighbours 1 Li at 1.97 Å, 1 Sb at 1.98 Å, 2 Cr at 2.03 Å
O ×1 at 0.7454 0.1026 0.0823; neighbours 1 Li at 1.97 Å, 1 Sb at 1.97 Å, 1 Cr at 2.04 Å, 1 Fe at 2.07 Å
O ×1 at 0.7536 0.6017 0.9136; neighbours 1 Li at 1.96 Å, 1 Sb at 1.97 Å, 1 Cr at 2.03 Å, 1 Fe at 2.07 Å
O ×1 at 0.7203 0.8542 0.2434; neighbours 1 Li at 1.95 Å, 1 Cr at 2.00 Å, 1 Sb at 2.02 Å, 1 Fe at 2.05 Å

The Plants Salesperson code.

You can find the salesperson code in Setup > Users. To learn more, read .

vatCode (optional)(string:50)

The Value-added Tax code.

mainLocationCode (optional) (string:10)

Customer’s main Location code.

Only applies to Multi Location companies. 

isCustomerPORequired (optional)(boolean:1)

Require Customer PO# in Sales screens.

Valid values: 1 = Yes | 0 = No 

crmLink (string:500)

The Customer’s external CRM URL.

territory (optional)(string:50)

Customer’s territory name.

accountingCode (optional)(string:50)

The Customer’s Accounting Code.

eCommerceMarkupSign (optional)(string:1)

E-Commerce markup unit-type.

Valid values: $ or %.

eCommerceMarkupValue (optional)(decimal:10,2)

E-Commerce markup value. 

displayVendor (optional)(integer:1)

Display Vendor information.

Valid values: 1 = Vendor code | 2 = Vendor name | 0 = Hide Vendor information

checkOutNotificationTo (optional)(string:200)

The email addresses where the system will send checkout notifications.

showArrivalDate (optional)(boolean:1)

Show arrival date. 

Valid values: 0 = Hide | 1 = Show

ecommerceShipVia (optional)(integer:1)

The default Ship Via for E-Commerce orders.

Valid Values: 0 = Warehouse | 1 = Vendor | 2 = Customer’s choice

{ "authenticationToken": "token_info_goes_here", "customerId":"234234", "name": "ABC Wholesale", "code": "ABC", "type": "Retailer", "phone": "054 474 3222", "fax": "054 474 3223", "website":"www.abcwholesale.com", "terms":"Net 30", "chargeFuelSurcharge":1, "emailForInvoices": "invoices@abcwholesale.com", "sendInvoiceVia":"e-mail,fax", "billingStreet":"900 Brickell Avenue # 0001", "billingCity":"Miami", "billingState":"Florida", "billingZipcode":"33000", "billingCountry":"USA" }


status (integer:1)

Transaction status.

Valid values: 1 = Success | 0 = Failure

message (string:500)

Transaction status description.

customerId (integer:20)

Komet Sales internal Customer ID.

{ "status": 1, "message": "The customer was successfully saved.", "customerId": 234234 }